Saturday, March 3, 2012


BIRDLAND HAS A DAMP CHILL, BUT THE CHICKENS DON'T SEEM TO MIND IT. Yesterday the door to their coop somehow blew shut, and at dusk I found half of them circling the coop, trying fruitlessly to join their friends inside. Those outside were wet and bedraggled. They didn't seem to mind that much, but they were glad to go inside to the coop. I keep a light bulb burning in the winter for warmth, and I imagine it helped them dry off once they went in. On warmer days, I turn off the light, but last night it made the plastic covered chicken yard glow like a lantern.

This morning they are roaming the yard, looking for snacks. My chickens have a varied diet. I take a scoop of food out to them each morning, but they don't spend much time in the coop. They are more interested in what they can scratch up in the yard. My red rooster has found some kind of treat. He bobs his head, clucking excitedly and three of the hens come running. He is chivalrous, as most roosters are, and steps back to allow the hens to snap up the delicacy—maybe the light winter has allowed some grubs to survive and the damp weather encourages them to come up to the sunlight. Either way, my chickens seem to enjoy living off the fat of the land.

The varied diet of my hens (greens, grubs, seeds, even small mice when they can find them) gives their eggs the rich yellow yolks and sunny flavor we enjoy so much. I've been listening to an audiobook of Michael Pollan's In Defense of Food, and he makes some sobering points about what we eat. In our agricultural practices, we have gotten really good at maintaining levels of macro-nutrients in the soil (Nitrogen, Potassium, and Phosphorus) simply by adding them. And by keeping those levels constant and in balance with scientific testing, we can produce big yields. I've lived on a farm long enough to be able to tell when the corn is low on nitrogen—it gets that sallow, yellow color you sometimes see at the edge of the rows. But we also have need for micro-nutrients in the food we eat—things like zinc and selenium, and I've never heard of a truck spreading selenium on a field. Pollan explains that the nutritional makeup of common foods, like apples and broccoli, is going down, so that we have to eat 2 apples grown today to get the amount of some important nutrients in an apple grown in the 1950's. If you think about it, if micro-nutrients are absent from the soil, how can they possibly end up in the fruit grown on that soil? The best way to get these into the soil is via organic methods—the slow breakdown of organic matter in the soil is so complex that we can't really understand, let alone replicate it. Somehow that process adds hundreds of complicated chemical compounds. Years ago, a friend who was studying soil science told me that soil, like us, is an organism. Like us, it can be healthy or sick; in balance, or out of whack.

Plant in Beauty; Eat in Peace;
Blessed Be.

All this thinking about good food has me planning my garden. Because of my school schedule, I tend to get a late start on gardening. The past few years my “garden” has been mostly a dependence on the generosity of others. But today, I'm determined to revive the garden coop—the frame house with the chicken-wire walls that we built to keep the chickens from pecking holes in my tomatoes and cucumbers, to keep them from shredding my lettuce and chard. I'll plan to order heritage varieties—those vegetables that were bred before the agricultural industry started breeding for things like shelf life and size of harvest (which Michael Pollan points out often comes with a nutritional trade-off). But for today, I think I'll pull out some leftover seeds and plant a few pots of lettuces and herbs for the window sill. In a few days the seeds will sprout and green will show, a promise of the spring to come.


  1. I've read Michael Pollan, too, and he is a real eye-opener. Here in SW FL for the winter, I started onion sets and bought veg plants on the way south in December. We've been eating salads of all sorts from my earth box and the big pots around the motor home. Not ideal, but better and fresher than from any store. Ah, Spring! See you then; cheers!

What follows is a table of results that someone left in the page.
<<<
Crystal structures (computed, from a machine-learned potential, ±0.03 eV per atom)

### Hg2Ta2F11
Space group C2/c (No. 15), 120 atoms in the conventional cell
Cell: a = 22.751 Å, b = 7.463 Å, c = 14.453 Å, β = 126.53 °
Ta ×8 at 0.1512 0.2307 0.0210
Ta ×8 at 0.8958 0.1945 0.8682
Hg ×8 at 0.2917 0.7588 0.1230
Hg ×8 at 0.0679 0.2685 0.2877
F ×8 at 0.1678 0.7138 0.0972
F ×8 at 0.2974 0.9054 0.4943
F ×8 at 0.0614 0.3488 0.9243
F ×8 at 0.1296 0.0911 0.8957
F ×8 at 0.1616 0.3250 0.1509
F ×8 at 0.9748 0.2757 0.0131
F ×8 at 0.6078 0.8862 0.7152
F ×8 at 0.0447 0.0508 0.6504
F ×8 at 0.8130 0.0735 0.7444
F ×8 at 0.0987 0.0258 0.0390
F ×8 at 0.7351 0.4132 0.6201
Volume 246.5 Å³ per formula unit, formation energy -42.88 eV per formula unit

---

### TlHgF3
Space group Pbam (No. 55), 40 atoms in the conventional cell
Cell: a = 6.207 Å, b = 12.847 Å, c = 8.776 Å
Tl ×4 at 0.2622 0.3798 0.0000
Tl ×4 at 0.2543 0.3738 0.5000
Hg ×8 at 0.7487 0.3746 0.7493
F ×4 at 0.7196 0.3335 0.0000
F ×4 at 0.6899 0.4141 0.5000
F ×8 at 0.9629 0.2381 0.7028
F ×4 at 0.0000 0.0000 0.8076
F ×4 at 0.0000 0.5000 0.7891
Volume 87.5 Å³ per formula unit, formation energy -8.07 eV per formula unit

---

### K3HoF6
Space group P2_1/c (No. 14), 20 atoms in the conventional cell
Cell: a = 6.256 Å, b = 6.535 Å, c = 10.779 Å, β = 124.15 °
K ×2 at 0.0000 0.5000 0.5000
K ×4 at 0.2229 0.0561 0.7432
Ho ×2 at 0.5000 0.5000 0.0000
F ×4 at 0.2519 0.7687 0.9228
F ×4 at 0.3971 0.4361 0.7752
F ×4 at 0.1687 0.3215 0.9487
Volume 182.3 Å³ per formula unit, formation energy -35.66 eV per formula unit

---

### K3HoF6
Space group Fm-3m (No. 225), 40 atoms in the conventional cell
Cell: a = 9.230 Å
K ×8 at 0.2500 0.2500 0.7500
K ×4 at 0.0000 0.0000 0.0000
Ho ×4 at 0.0000 0.0000 0.5000
F ×24 at 0.7326 0.0000 0.0000
Volume 196.6 Å³ per formula unit, formation energy -34.79 eV per formula unit
Same arrangement of atoms: Ca3WO6, Sr3MoO6, K3ErCl6, Rb3MoF6
>>>

    1. Sounds yummy! I love container gardens. Looking forward to seeing you in April! :)
